____________
Isostructural XCr2, X = Ti, Zr and Hf, P6_3/mmc (No. 194) (computed, from a machine-learned potential, ±5 kJ/mol per atom)

| compound | a (Å) | c (Å) | volume per formula unit (Å³) | X–Cr distance (Å) | formation energy from the elements (kJ/mol) |
| --- | --- | --- | --- | --- | --- |
| TiCr2 | 4.896 | 7.936 | 41.2 | 2.83 | -16 |
| ZrCr2 | 5.088 | 8.260 | 46.3 | 2.95 | -16 |
| HfCr2 | 5.051 | 8.212 | 45.4 | 2.93 | -29 |

* * *

Isostructural TCu2Te3, T = Ti, Zr and Hf, C2/m (No. 12) (±0.03 eV/atom)

| compound | a (Å) | b (Å) | c (Å) | β (°) | T–Te distance (Å) | formation energy (eV/atom) |
| --- | --- | --- | --- | --- | --- | --- |
| TiCu2Te3 | 19.685 | 3.967 | 7.083 | 96.0 | 2.64 | -0.521 |
| ZrCu2Te3 | 20.225 | 4.044 | 7.244 | 97.5 | 2.75 | -0.643 |
| HfCu2Te3 | 20.142 | 4.036 | 7.222 | 97.4 | 2.74 | -0.618 |
____________

Copy the lines before this from the one with "19.685" on.

| TiCu2Te3 | 19.685 | 3.967 | 7.083 | 96.0 | 2.64 | -0.521 |
| ZrCu2Te3 | 20.225 | 4.044 | 7.244 | 97.5 | 2.75 | -0.643 |
| HfCu2Te3 | 20.142 | 4.036 | 7.222 | 97.4 | 2.74 | -0.618 |